Hi, my name is Roy and I'm in the Austin TX area. I enjoy long walks on the beach, picnics in meadows, and kittens and puppies. Oh wait...wrong forum for that, huh?
Anyway, I've worked as an accountant in the mortgage industry for the last 15 or so years. In 2009, the company I worked for went belly-up (along with several hundred other mortgage companies). We weren't doing any of the shady loans or anything, we just ran out of money when the housing industry went under. Of course, working in the accounting department, we saw it all coming. So, three of us went to work at another mortgage company. Now, for the last two years, I spend an hour driving one-way to a job that only pays about 60% of what I was making. Considering how some of my co-workers fared, I feel lucky.
I'm always looking for a new way to make up some of that lost 40%. I coin roll hunt (CRH) pennies, nickels, and halves for the copper and silver. I started a website back at the first of the year. I thought it was a can't miss kind of thing. I gave away free romance novels and advertised the giveaways on mommy blogs. After spending one to two hours a day for three months I looked up and added up how much I made from Google and Amazon. $40. I figure there has to be a better way.
I still remember the first computer I built - a Win95 machine with a Pentium 2. My very first computer was an Apple][e back in the mid-80s. So, I saw an old machine at a garage sale a couple of weeks ago - and they only wanted $5 - so I took it. A few minutes with Google to find out what the parts were worth led me here. I've been reading voraciously ever since. Then, I decided to search for something. I had to register to do that though, doggone it.
I've wanted to reply to a few posts - but I read that Dee will fuss at me if I do that and haven't introduced myself first. I've already got a wife, two kids, two dogs, two cats, and two birds - all of which fuss at me. So, here I am, posting this to keep from getting fussed at. :)
So far, I've only been picking stuff up at garage sales for two weeks. I've gotten 7 desktops, a laptop, an old-school fax machine, a scanner, and a HDTV cable box/DVR. I need to find a way to get more and get it faster. I've already decided on easyrecycle to be my buyer (2 reasons, he's closest and I have relatives up his way). Nothing against the other buyers except distance.
Our HOA puts out a newsletter about once a month - and lo and behold, there's a huge ad for a scrapyard just a few miles away that I didn't even know existed. So, now I have a place for the leftover steel towers and such. I can't do too much of the heavy stuff, though - no truck or trailer.
Unrelated to the text above, numbers from a calculation:
/*
## Relaxed crystal structures (computed, ±0.05 eV per atom)

CuH14C4N4O8
Space group P2_1/c (No. 14), 62 atoms in the conventional cell
Cell: a = 8.379 Å, b = 7.533 Å, c = 8.979 Å, β = 98.12 °
Cu ×2 at 0.5000 0.0000 0.0000
H ×4 at 0.2652 0.9462 0.6099
H ×4 at 0.0013 0.9603 0.6786
H ×4 at 0.3334 0.4047 0.0034
H ×4 at 0.1432 0.0934 0.9356
H ×4 at 0.2795 0.8016 0.3833
H ×4 at 0.1724 0.9424 0.0518
H ×4 at 0.3495 0.2565 0.2171
C ×4 at 0.9273 0.4282 0.2050
C ×4 at 0.4694 0.2849 0.7710
N ×4 at 0.7653 0.5217 0.9835
N ×4 at 0.2050 0.9060 0.3931
O ×4 at 0.7715 0.5296 0.5006
O ×4 at 0.0391 0.6658 0.6809
O ×4 at 0.5196 0.2664 0.4026
O ×4 at 0.5514 0.1141 0.1999
Volume 280.6 Å³ per formula unit, formation energy −19.18 eV per formula unit

CuH8C2N4O6
Space group C2/c (No. 15), 168 atoms in the conventional cell
Cell: a = 14.303 Å, b = 7.878 Å, c = 16.868 Å, β = 110.75 °
Cu ×8 at 0.1534 0.6464 0.3945
H ×8 at 0.0653 0.0927 0.4021
H ×8 at 0.6634 0.9379 0.2858
H ×8 at 0.6609 0.1444 0.9916
H ×8 at 0.7337 0.4217 0.9912
H ×8 at 0.7331 0.2173 0.1706
H ×8 at 0.8592 0.1087 0.1440
H ×8 at 0.0884 0.5831 0.2332
H ×8 at 0.8094 0.1843 0.2618
C ×8 at 0.0286 0.6904 0.0797
C ×8 at 0.0518 0.7494 0.4986
N ×8 at 0.9517 0.1898 0.4289
N ×8 at 0.6451 0.2428 0.5005
N ×8 at 0.7990 0.2003 0.4241
N ×8 at 0.8569 0.1588 0.3815
O ×8 at 0.8026 0.2331 0.2070
O ×8 at 0.9952 0.6413 0.1373
O ×8 at 0.7983 0.4070 0.0372
O ×8 at 0.1241 0.0393 0.3969
O ×8 at 0.6461 0.0598 0.2846
O ×8 at 0.6163 0.1903 0.0843
Volume 222.2 Å³ per formula unit, formation energy −14.21 eV per formula unit

CuH14C4N4O8
Space group P2_1 (No. 4), 62 atoms in the conventional cell
Cell: a = 6.845 Å, b = 10.057 Å, c = 9.200 Å, β = 101.56 °
Cu ×2 at 0.2628 0.5260 0.2823
H ×2 at 0.8295 0.6848 0.0937
H ×2 at 0.9685 0.0773 0.0781
H ×2 at 0.3023 0.7966 0.0075
H ×2 at 0.2136 0.2137 0.4136
H ×2 at 0.5131 0.6052 0.8079
H ×2 at 0.0059 0.4029 0.7245
H ×2 at 0.6828 0.2904 0.4112
H ×2 at 0.6752 0.5725 0.4005
H ×2 at 0.9251 0.4324 0.2234
H ×2 at 0.5594 0.5694 0.1752
H ×2 at 0.4874 0.7140 0.2397
H ×2 at 0.9781 0.4685 0.3892
H ×2 at 0.9145 0.7133 0.8448
H ×2 at 0.4371 0.4147 0.6622
C ×2 at 0.3696 0.6926 0.6325
C ×2 at 0.1136 0.2861 0.8829
C ×2 at 0.6634 0.4030 0.9876
C ×2 at 0.1663 0.1104 0.4044
N ×2 at 0.9887 0.1391 0.1670
N ×2 at 0.5626 0.4532 0.8600
N ×2 at 0.0595 0.0592 0.2899
N ×2 at 0.5094 0.3636 0.7532
O ×2 at 0.9627 0.9314 0.6898
O ×2 at 0.5057 0.1099 0.7494
O ×2 at 0.7204 0.4744 0.1002
O ×2 at 0.1078 0.3667 0.9808
O ×2 at 0.7806 0.5312 0.4755
O ×2 at 0.4775 0.6991 0.7666
O ×2 at 0.6690 0.0912 0.4406
O ×2 at 0.9477 0.8067 0.2597
Volume 310.2 Å³ per formula unit, formation energy −17.10 eV per formula unit

CuH9C4N3O6
Space group Pna2_1 (No. 33), 92 atoms in the conventional cell
Cell: a = 8.396 Å, b = 9.007 Å, c = 11.229 Å
Cu ×4 at 0.9893 0.5008 0.4986
H ×4 at 0.6747 0.3309 0.4570
H ×4 at 0.0271 0.4284 0.7461
H ×4 at 0.1132 0.8146 0.5162
H ×4 at 0.0828 0.2032 0.8048
H ×4 at 0.9485 0.2074 0.6847
H ×4 at 0.1832 0.9806 0.8684
H ×4 at 0.0807 0.8152 0.8312
H ×4 at 0.8280 0.9916 0.6260
H ×4 at 0.9128 0.8190 0.6677
C ×4 at 0.7425 0.2766 0.5287
C ×4 at 0.0129 0.5485 0.7476
C ×4 at 0.1966 0.7554 0.4578
C ×4 at 0.0049 0.0018 0.7477
N ×4 at 0.0134 0.1485 0.7447
N ×4 at 0.0988 0.9257 0.8210
N ×4 at 0.9018 0.9303 0.6779
O ×4 at 0.8572 0.3490 0.5743
O ×4 at 0.7044 0.1495 0.5603
O ×4 at 0.9945 0.6156 0.6502
O ×4 at 0.0166 0.6140 0.8465
O ×4 at 0.1640 0.6213 0.4325
O ×4 at 0.3169 0.8213 0.4206
*/
The text goes on here.
I still have a few questions that I'll probably wind up posting if I can't find the answer here myself first. Thanks for letting me play in the sandbox.